Timesheet Overview

Timesheets are designed to record the time that employees spend on different activities each day within your organisation, which can then be managed by HR all in one place.

Other key benefits include:

  • Configurable timesheets for recording time.
  • Configurable Timesheet Authorisation process.
  • Displays an employee's absences, working time pattern and calendar details.
  • The ability to search and report on employee's timesheets.
  • The ability to link with Percentage-based Absence plans to calculate holiday entitlement (available with the Absence Module).

This guide introduces the key components that must be set up to enable an employee's time to be recorded in Cezanne and contains the following sections:

  1. Timesheets: Duration and Time In / Time Out
  2. Time Types
  3. Projects and Activities
  4. Time Module Checklist

1. Timesheets: Duration and Time In / Time Out

A Timesheet is the main screen that is used to record the amount of time an employee has spent on different activities each week.

There are two timesheet formats available within Cezanne:

  • Duration - enables employees to enter the amount of hours they spent working on different activities each day.
  • Time In / Time Out - enables employees to enter the times that they started and finished activities each day.

As a result of this difference, the Timesheet Format also affects how the timesheet looks:


  1. Time for each activity is recorded in hours (as a decimal value).
  2. Activities are grouped by Time Type and ordered alphabetically.
  3. A full week is displayed on the Timesheet.
  4. Weekly totals are displayed for individual Activities and also for each Time Type.
  5. Overall totals are displayed for each day and the week as a whole.


  • Hours have to be entered as a decimal (to 2 decimal places). However, there is an option to restrict this so that Time must be entered to the nearest quarter of an hour, e.g:
    • 1 Hour 15 Minutes = 1.25
    • 1 Hour 30 Minutes = 1.50
    • 1 Hour 45 Minutes = 1.75

Time In / Time Out

  1. Time is recorded by entering Start and End Times for each activity.
  2. Activities are ordered by Start Time ascending.
  3. The full week is available but each day is displayed separately. Click to view and enter activities on a particular day (Monday is selected above).
  4. The daily total is displayed for all Activities.
  5. Overall total time displayed for week.


  • The smallest amount of time that can be recorded is 1 minute, e.g. Start Time = 09:00, End Time = 09:01.

2. Time Types

A Time Type is a way of classifying different activities on the Timesheet, e.g:

  • Standard Work Time
  • Overtime
  • Travel

Time Types can be useful for organising the Timesheet into different sections. For example, if you wanted to record when employees work more than their standard hours you could create a 'Standard Work' and 'Overtime' Time type. Employees can then enter their standard hours in one section and any overtime in a separate section (as in the screenshot below).


  • Although the screenshot above shows a Duration timesheet, Time Types can be used with both Timesheet Formats.
  • If you choose to 'Validate the Timesheet against an Employee's Working Time Pattern', Time Types allow you to decide which activities will be included in the Standard Hours calculation. For more information, see: Validate Timesheet against Employee's Working Time Pattern.

3. Projects and Activities

Time is recorded on a timesheet within Cezanne by using Projects and Activities.

  • A Project is a collection of required Activities.
  • An Activity is what an employee does within a Project.
    • Activities do not exist independently and must be added as part of a Project.
    • If you want to add an Activity with the same name to different Projects, it will need to be added separately to each Project.
3. Projects and Activities


  • Although the screenshot above shows a Duration timesheet, Projects and Activities are used on both Timesheet Formats.
  • In order to use a timesheet, at least one Project with one Activity is required (More information provided below).

What follows is a data listing that someone left in the text.
=====
Crystal structures (computed, ±5 kJ/mol per atom)

### Li3CrVP4O14
Space group P1 (No. 1), 23 atoms in the conventional cell
Cell: a = 4.890 Å, b = 6.951 Å, c = 8.132 Å, α = 90.54 °, β = 90.44 °, γ = 108.87 °
Li ×1 at 0.8209 0.3399 0.1379
Li ×1 at 0.2766 0.0926 0.3396
Li ×1 at 0.1720 0.6673 0.6459
V ×1 at 0.7930 0.2775 0.5068
Cr ×1 at 0.2126 0.7238 0.9957
P ×1 at 0.6001 0.4808 0.8221
P ×1 at 0.7933 0.9096 0.2032
P ×1 at 0.2176 0.0832 0.7214
P ×1 at 0.3933 0.5235 0.3157
O ×1 at 0.9606 0.1496 0.6936
O ×1 at 0.8684 0.1108 0.2966
O ×1 at 0.8068 0.5336 0.9697
O ×1 at 0.7548 0.5086 0.6605
O ×1 at 0.5534 0.3685 0.3099
O ×1 at 0.3781 0.0726 0.5626
O ×1 at 0.4370 0.2436 0.8458
O ×1 at 0.6269 0.7439 0.3338
O ×1 at 0.6033 0.9003 0.0559
O ×1 at 0.3747 0.5882 0.8262
O ×1 at 0.2299 0.5162 0.1546
O ×1 at 0.2000 0.5016 0.4614
O ×1 at 0.1512 0.8826 0.8107
O ×1 at 0.0807 0.8768 0.1691
Volume 261.5 Å³ per formula unit, formation energy −5691 kJ/mol

### Cu2MnP2O9
Space group P2_1/c (No. 14), 56 atoms in the conventional cell
Cell: a = 5.314 Å, b = 6.036 Å, c = 20.361 Å, β = 101.00 °
Mn ×4 at 0.8551 0.9400 0.8532
Cu ×4 at 0.2189 0.2578 0.9272
Cu ×4 at 0.2606 0.5874 0.8094
P ×4 at 0.6819 0.5998 0.7290
P ×4 at 0.3886 0.7692 0.9445
O ×4 at 0.8017 0.6490 0.8016
O ×4 at 0.8149 0.3994 0.7037
O ×4 at 0.6995 0.7823 0.6788
O ×4 at 0.3922 0.5523 0.7263
O ×4 at 0.4581 0.7279 0.0190
O ×4 at 0.2299 0.5721 0.9074
O ×4 at 0.6086 0.8277 0.9115
O ×4 at 0.1699 0.9527 0.9326
O ×4 at 0.1050 0.7244 0.6196
Volume 160.3 Å³ per formula unit, formation energy −2413 kJ/mol

### Sr3LaC2N4F5
Space group Cm (No. 8), 30 atoms in the conventional cell
Cell: a = 6.539 Å, b = 11.497 Å, c = 6.508 Å, β = 119.84 °
Sr ×2 at 0.5706 0.0000 0.6708
Sr ×4 at 0.2457 0.8420 0.0027
La ×2 at 0.9026 0.0000 0.3360
C ×4 at 0.7592 0.7515 0.4951
N ×4 at 0.8326 0.8409 0.6133
N ×4 at 0.6876 0.6627 0.3741
F ×2 at 0.4837 0.5000 0.0078
F ×2 at 0.7315 0.5000 0.7405
F ×2 at 0.4950 0.0000 0.2589
F ×4 at 0.1333 0.6387 0.0079
Volume 212.2 Å³ per formula unit, formation energy −3674 kJ/mol

### Y4N2Se3
Space group C2/m (No. 12), 18 atoms in the conventional cell
Cell: a = 13.217 Å, b = 3.905 Å, c = 10.169 Å, β = 129.57 °
Y ×4 at 0.2587 0.5000 0.6416
Y ×4 at 0.9405 0.5000 0.1502
Se ×2 at 0.0000 0.0000 0.0000
Se ×4 at 0.1703 0.0000 0.7757
N ×4 at 0.1464 0.5000 0.3613
Volume 202.3 Å³ per formula unit, formation energy −1806 kJ/mol

### K2Mg5Cu3As6O24
Space group P1 (No. 1), 40 atoms in the conventional cell
Cell: a = 6.741 Å, b = 8.753 Å, c = 8.789 Å, α = 92.42 °, β = 105.40 °, γ = 106.23 °
K ×1 at 0.2475 0.9860 0.0142
K ×1 at 0.7544 0.0220 0.9830
Mg ×1 at 0.2499 0.2547 0.7430
Mg ×1 at 0.7473 0.7439 0.2557
Mg ×1 at 0.3713 0.9409 0.6252
Mg ×1 at 0.8713 0.6202 0.9398
Mg ×1 at 0.6290 0.0607 0.3760
Cu ×1 at 0.2481 0.5046 0.5026
Cu ×1 at 0.7474 0.4971 0.4994
Cu ×1 at 0.1544 0.3846 0.0731
As ×1 at 0.3749 0.6456 0.8805
As ×1 at 0.1305 0.1258 0.3524
As ×1 at 0.6267 0.3512 0.1209
As ×1 at 0.8695 0.8760 0.6461
As ×1 at 0.7537 0.2852 0.7125
As ×1 at 0.2463 0.7171 0.2890
O ×1 at 0.3833 0.3258 0.9877
O ×1 at 0.1152 0.0059 0.6657
O ×1 at 0.6184 0.6689 0.0094
O ×1 at 0.8843 0.9949 0.3285
O ×1 at 0.2299 0.5182 0.2814
O ×1 at 0.2559 0.7273 0.4854
O ×1 at 0.7692 0.4838 0.7240
O ×1 at 0.7380 0.2753 0.5144
O ×1 at 0.1887 0.2769 0.4996
O ×1 at 0.3192 0.5012 0.7275
O ×1 at 0.8097 0.7241 0.4987
O ×1 at 0.6752 0.4970 0.2723
O ×1 at 0.8181 0.4058 0.0288
O ×1 at 0.6769 0.9669 0.5926
O ×1 at 0.1820 0.5865 0.9746
O ×1 at 0.3194 0.0314 0.4034
=====

4. Time Module Checklist

1. Picklists

To begin setting up the Time module, we recommend editing the relevant Time Recording picklists.

Navigate to: Administration >> Other >> Picklists >> Time Recording. The available picklists that should be set up are:

  • Timesheet Time Types.
  • Timesheet Status.
  • Timesheet Activity Types.


  • You can set up Activity Types and assign activities to them. They can be useful for reporting on when you want to include time spent across multiple projects, e.g. if all your projects include a common generic set of activities, you could use Activity Type to help you report on the time spent across all projects on these activities.
  • You could also set up a Activity Types for an attribute that you want to report on e.g. Billable time versus Non-Billable time.

For more information about setting up the picklists, see: Time Types.

2. Plan Types

A Timesheet Plan Type must be set up for each plan that you want to use. Once employees are enrolled on a Timesheet Plan Type, they will be able to add Timesheets.

To set up a Timesheet Plan Type, navigate to: Administration >> Time.

  • Click Add New Timesheet Plan Type at the top of the page.
  • This will open up the Add New Plan Type Screen:

3. Linking Absences and Time Module

This option can only be used if you have both the Time and Absences modules and if an employee is enrolled on a Percentage-based absence plan. It gives the ability to link a Timesheet Plan to an Percentage-based Absence Plan in order to automatically record employees' Time Worked and calculate their holiday entitlement from this.

To link the Absence and Time module, tick Link with Absence Time Worked when setting up your Plan Type:

For more information, see: Linking Absences and Time Module.

4. Projects and Activities

Next, create Projects and enter the dates that they are effective for. You can then add the relevant Activities to these Projects.

To do this, navigate to: Administration >> Time >> Projects.

  • Click Add New Project at the top of the page:
  • This will open the screen below:
  1. First fill in the Project Details.
  2. Add Project Activities.


  • If you only use one project or are just recording the times that employees start and finish each day, you could set up a single project named after your company and then, inside that project, a single activity called 'Time Worked'.

For more information on setting up Projects and Activities, see: Projects and Activities.

5. Enrol Employees on Plans

There are two ways to enrol employees:

  1. Manual Enrolment - by enrolling individual employees to Plan Types using the Timesheet Plans screen.
  2. Data Import - using the Timesheet Plan Enrolment by Employee import.

To manually enrol employees, navigate to: People >> Select a Person >> Time Recording >> Timesheet Plans:

4. Enrol Employees on Plans
  • Input the Effective From and Effective To dates.
  • Select the Plan Name from the picklist.
  • Click Save and Close.

Unrelated to the text above, a table of results:
+++
Crystal structures (calculated, from a machine-learned potential, ±0.05 eV per atom)

Ca2Sn
Space group Fm-3m (No. 225), 12 atoms in the conventional cell
Cell: a = 7.511 Å
Ca ×8 at 0.2500 0.7500 0.7500
Sn ×4 at 0.0000 0.5000 0.0000
Volume 105.9 Å³ per formula unit, formation energy −2.08 eV per formula unit
Same arrangement of atoms: Mg2Si, AuGa2, PtAl2, Na2Te

---

Sr3CaSn16
Space group Imm2 (No. 44), 40 atoms in the conventional cell
Cell: a = 4.634 Å, b = 13.899 Å, c = 17.117 Å
Sr ×2 at 0.0000 0.5000 0.6123
Sr ×4 at 0.5000 0.2496 0.8891
Ca ×2 at 0.5000 0.5000 0.1124
Sn ×2 at 0.0000 0.5000 0.4090
Sn ×2 at 0.5000 0.5000 0.9109
Sn ×4 at 0.5000 0.7472 0.0912
Sn ×4 at 0.5000 0.6037 0.3028
Sn ×4 at 0.0000 0.6042 0.8037
Sn ×4 at 0.0000 0.6413 0.1937
Sn ×4 at 0.5000 0.6491 0.6944
Sn ×4 at 0.0000 0.6203 0.0023
Sn ×4 at 0.0000 0.1228 0.0002
Volume 551.2 Å³ per formula unit, formation energy −6.88 eV per formula unit

---

Ca2TlSn
Space group Amm2 (No. 38), 8 atoms in the conventional cell
Cell: a = 4.503 Å, b = 4.607 Å, c = 11.489 Å
Ca ×2 at 0.0000 0.0000 0.3638
Ca ×2 at 0.5000 0.5000 0.1378
Tl ×2 at 0.5000 0.5000 0.4160
Sn ×2 at 0.0000 0.0000 0.0822
Volume 119.2 Å³ per formula unit, formation energy −2.49 eV per formula unit


## Solid-state reactions, energies at 0 K (computed, machine-learned potential)

3 Na2Se + 2 NdN -> 2 Na3N + Nd2Se3   805 ± 40 kJ/mol
3 Li2Te + Sr3N2 -> 2 Li3N + 3 SrTe   -177 ± 50 kJ/mol
2 Li3N + 3 SrI2 -> 6 LiI + Sr3N2   120 ± 60 kJ/mol

3 BaSe + La2S3 = 3 BaS + La2Se3   13 ± 8 kcal/mol
Cs2O + CaBr2 = 2 CsBr + CaO   -101 ± 2 kcal/mol
Be3N2 + 3 CaBr2 = 3 BeBr2 + Ca3N2   274 ± 11 kcal/mol
BeS + SrBr2 = BeBr2 + SrS   32 ± 3 kcal/mol
Ag2S + ZnBr2 = 2 AgBr + ZnS   -9 ± 3 kcal/mol
3 K2Se + 2 AlCl3 = 6 KCl + Al2Se3   -143 ± 12 kcal/mol
2 Na3N + Y2S3 = 3 Na2S + 2 YN   -201 ± 10 kcal/mol
2 La2O3 + 3 HfTe2 = 2 La2Te3 + 3 HfO2   -164 ± 13 kcal/mol
+++
The text goes on here.

Repeat this for each employee you want to enrol on a plan.

For more information about using data imports, see Importing Data.

6. Assign Activities to Employees

When using the module you can choose whether employees have:

  • All Projects and Activities available to select.


  • A restricted list of Projects and Activities available to select.
5. Assign Activities to Employees


  • A benefit of restricting is that you can keep the list of available Activities shorter, making it quicker for employees to find Projects / Activities that are relevant to them.

7. Working Time Patterns and Calendars

If you haven't purchased Absences, Working Time Patterns and Calendars are optional. However, the benefits of your employees having Working Time Pattern and Calendar records when using the Time Module are that the following are reflected on the Timesheet:

  • Working and Non-working hours.
  • Bank Holidays.
6. Working Time Patterns and Calendars

8. Timesheet Authorisation Process

To enable employees to enter activities on a timesheet, you must activate the Timesheet Authorisation Process. This process enables an employee's timesheet to be approved / changed by their supervisor (or another reviewer) once it has been submitted. You will need to ensure that any employees, who need to enter or approve timesheets, have an active user account.

For more information about activating this process, see: Timesheet Authorisation Process.

Administration >> Setup & Security >> Processes

7. Timesheet Authorisation Process


  • Once this process has been activated, if your plans have been set up to automatically create a task for enrolled employees, there is nothing else that needs to be configured for your employees to start receiving and completing their timesheets.
    • When a new employee is enrolled on a plan (depending on the time they are enrolled), their first timesheet and task will be automatically created by the end of that day or the next morning.
    • Employees will then receive a new task and timesheet every Monday morning.
  • If your plans have not been set up to automatically create a task for enrolled employees, timesheets will need to be added manually by employees or an HR Professional. For more information, see the 'Creation of Employee Timesheets' section in either of the following articles:

9. Leaver Process

An employee's Timesheet Plans and Timesheet Activities screens are available in the Leaver Process. If you are activating the Leaver Process you can decide whether you want to include these screens or not.


  • Any Leaver Processes that were activated prior to the release of the Time Module will need to be terminated and re-activated if you want these screens to be included.